By Meg Walker
01st Feb 2017
01st Feb 2017
Stuck in a career rut? MEG WALKER gets the experts’ advice on how to fall in love with your job all over again.
The page is interrupted here by numbers from a calculation:
+++
# Isostructural ZLa2S4, Z = Ca, Sr and Ba, I-42d (No. 122) (calculated, from a machine-learned potential, ±0.7 kcal/mol per atom)

| compound | a (Å) | c (Å) | volume per formula unit (Å³) | Z–S distance (Å) | formation energy from the elements (kcal/mol) |
| --- | --- | --- | --- | --- | --- |
| CaLa2S4 | 8.606 | 8.684 | 160.8 | 2.87 | -400 |
| SrLa2S4 | 8.734 | 8.719 | 166.3 | 2.97 | -405 |
| BaLa2S4 | 8.881 | 8.844 | 174.4 | 3.07 | -402 |

# Isostructural La3L, L = Ti, Zr and Hf, P6_3/mmc (No. 194) (±0.05 eV/atom)

- La3Ti: a 7.185 Å, c 5.668 Å, formation energy from the elements 0.245 eV/atom
- La3Zr: a 7.253 Å, c 5.793 Å, formation energy from the elements 0.176 eV/atom
- La3Hf: a 7.255 Å, c 5.758 Å, formation energy from the elements 0.209 eV/atom

# Isostructural ALa3Mn4O12, A = Ca, Sr and Ba, R-3c (No. 167) (±0.03 eV per atom)

compound     a (Å)   c (Å)   energy of formation (eV per formula unit)
CaLa3Mn4O12  10.961  13.193  -57.93
SrLa3Mn4O12  10.987  13.261  -58.16
BaLa3Mn4O12  11.027  13.378  -57.81

-----

Relaxed crystal structures (calculated, ±0.05 eV/atom)

Sr2HgBi
Space group I4/mmm (No. 139), 8 atoms in the conventional cell
Cell: a = 5.615 Å, c = 8.232 Å
Sr ×4 at 0.5000 0.0000 0.2500; neighbours 4 Bi at 3.48 Å, 4 Hg at 3.48 Å, 6 Sr at 3.97–4.12 Å
Hg ×2 at 0.5000 0.5000 0.5000; neighbours 8 Sr at 3.48 Å
Bi ×2 at 0.0000 0.0000 0.5000; neighbours 8 Sr at 3.48 Å
Volume 129.8 Å³ per formula unit, formation energy -0.803 eV/atom
Same arrangement of atoms: NaSr2Mg, MgGd2Tl

PrNi2Al3
Space group P6/mmm (No. 191), 6 atoms in the conventional cell
Cell: a = 5.322 Å, c = 4.013 Å
Pr ×1 at 0.0000 0.0000 0.0000; neighbours 6 Ni at 3.07 Å, 12 Al at 3.33 Å, 2 Pr at 4.01 Å
Al ×3 at 0.5000 0.0000 0.5000; neighbours 4 Ni at 2.53 Å, 4 Al at 2.66 Å, 4 Pr at 3.33 Å
Ni ×2 at 0.6667 0.3333 0.0000; neighbours 6 Al at 2.53 Å, 3 Ni at 3.07 Å, 3 Pr at 3.07 Å
Volume 98.4 Å³ per formula unit, formation energy -0.626 eV/atom
Same arrangement of atoms: ThMn2Co3, LaNi2Zn3, EuAg2Al3, TbCu2Al3
+++
-- end --
As we say farewell to January and look forward to springtime, many of us are wondering whether it’s time to take the next step in our careers. Maybe you’ve been at loggerheads
with your boss or colleague. Maybe you’ve been disillusioned by budget constraints or lack of freedom to make decisions. Maybe, just maybe, you’re simply bored out of your mind.
The good news is you’re not alone. Most of us find ourselves in a career rut at some stage or another, and this time of year naturally heralds this sort of feeling towards work.
You want to up your game, tap into your creativity, enjoy your job again. And this is the perfect opportunity to channel that frustration into newfound energy to drive change – considering your options, getting resourceful, and making a plan. Follow these steps and get ready to love your job again…
According to Alexandra Cavoulacos and Kathryn Minshew, co-authors of The New Rules of Work (Orion Spring, approx €18, out April 20), ?In today’s workplace, it’s not your manager’s job to make sure you have the necessary skills you need to advance; it’s yours. Understanding this and proactively pursuing the learning you need to take your career to the next level is what differentiates great professionals from average ones.?
Jane Downes, owner and principal career coach at Clearview Coaching Group (clearviewcoachgroup. com) and author of The Career Book, couldn’t agree more: ?You need to put less time into giving out and more time into examining what isn’t working and asking yourself some tough questions, like: What needs to change? What can I do about this? What do I need to start doing? What do I need to stop doing? People can go into such an autopilot zone that they’re not even aware that their behaviour isn’t right, that they’re bringing down everyone, they’re toxic – that’s not good. It’s our job to manage our behaviour. Stop complaining and use that energy to do something about it.?
According to Downes, you need to allocate time to developing a proper plan, exploring what you want to change, how you’re going to change it, and when you hope to achieve this. And research is the first step. ?When planning a holiday, we research and consider our needs, and the same applies when reflecting on our careers. Get creative. Ask yourself what it is you’d like to do. If you don’t know, you need to spend time looking at this. Go online and do some personality and strength assessments; get a real sense of your style, your core strengths; do a skills audit (job specs are great for that) so you know what your skills are and maybe do some upskilling. It doesn’t have to be an MBA – just maybe a short course. That can also help with networking as well as adding another string to your bow. You need to look at your soft skills – your personality or social skills – as well as your business skills and what’s required in the area you’re interested in.?
We spend at least a third of our day in work. And let’s face it, most of us regularly put in extra time, especially with our email, Twitter, Instagram, Facebook… you name it in our pockets. So now, more than ever, job satisfaction is essential.
First, discover what will make you happy in work. Start with priority number one: values. ?Clarifying our values really helps when we are trying to figure out what we want in our lives,? writes Cavoulacos and Minshew. ?In the context of creating a successful career plan, the word ?values? refers to what in your work provides you with meaning and purpose. That might be a deep sense of creativity, or it might be making a positive contribution to society. In many ways, your values are more important than the type of work you’re actually doing; in fact, numerous studies have shown that most people who pursue work that aligns with their values feel more satisfied and successful in their careers.?
READ MORE: 9 Ways To Grow Your Career For Free
This article originally appeared in the February issue of IMAGE magazine, on shelves nationwide now.